China Tells Christians To Abandon Christ And Believe In Party

By BosNewsLife Asia Service with reporting from China and BosNewsLife's Stefan J. Bos BEIJING, CHINA (BosNewsLife)-- Authorities in southeast China are telling Christians to believe in the Communist Party and its leader instead of Jesus Christ, BosNewsLife established.

Worldwide Christians Pray For “Persecuted Church”

By BosNewsLife News Center in Budapest with Stefan J. Bos, Chief International Correspondent BosNewsLife BUDAPEST, HUNGARY (BosNewsLife)-- Millions of Christians around the world were expected Sunday, November 13, to participate in the 'International Day of Prayer for the Persecuted Church' (IDOP), amid mounting concerns over a global crackdown on devoted believers.  

BREAKING NEWS: China Detains Prominent Pastor, Sisters After Party Meeting (UPDATE)

By Stefan J. Bos, Chief International Correspondent BosNewsLife zhangpastorBEIJING, CHINA (BosNewsLife)-- Chinese security forces have detained a key pastor and his two sisters while "beating up" church members demanding their release in a new crackdown on devoted believers, Chinese Christians told BosNewsLife early Sunday, November 17.

China Bans Online Churches Despite Coronacrisis

By Stefan J. Bos, Chief International Correspondent BosNewsLife BEIJING, CHINA (BosNewsLife)-- China's Communist government halted online church services this Easter, despite the coronavirus pandemic forcing...

NEWS ALERT: ‘China Killing Christians And Other Minorities For Organs’

By Stefan J. Bos, Chief International Correspondent BosNewsLife indextradeLONDON/BEIJING (BosNewsLife)-- Devoted house church Christians and other prisoners of conscience are targeted and killed for a massive gruesome trade in human organs in China, according to new reports released this week.

NEWS ALERT: Chinese Christian Bookstore Owner To Stand Trial

By BosNewsLife Asia Service mi-shi-weihan-and-familyBEIJING, CHINA (BosNewsLife)-- A house church leader and founder of a Christian bookstore, who has been detained since last year for the "illegal distribution of Bibles and Christian literature," was to stand trial Wednesday, April 9, Chinese Christians said.

-- simulation data --
=====
Relaxed crystal structures (calculated, ±1.2 kcal/mol per atom)

### Cd3H14N2S3O16
Space group P2_1 (No. 4), 76 atoms in the conventional cell
Cell: a = 7.844 Å, b = 9.948 Å, c = 10.133 Å, β = 111.75 °
Cd ×2; neighbours 6 O at 2.26–2.32 Å
Cd ×2; neighbours 6 O at 2.22–2.35 Å
Cd ×2; neighbours 6 O at 2.22–2.38 Å
H ×2; neighbours 1 O at 0.97 Å
H ×2; neighbours 1 O at 0.97 Å
H ×2; neighbours 1 O at 0.98 Å
H ×2; neighbours 1 O at 0.98 Å
H ×2; neighbours 1 O at 0.97 Å
H ×2; neighbours 1 O at 0.97 Å
H ×2; neighbours 1 N at 1.03 Å
H ×2; neighbours 1 N at 1.02 Å
H ×2; neighbours 1 N at 1.02 Å
H ×2; neighbours 1 N at 1.03 Å
H ×2; neighbours 1 N at 1.03 Å
H ×2; neighbours 1 N at 1.02 Å
H ×2; neighbours 1 N at 1.02 Å
H ×2; neighbours 1 N at 1.02 Å
S ×2; neighbours 4 O at 1.47–1.48 Å
S ×2; neighbours 4 O at 1.47–1.49 Å
S ×2; neighbours 4 O at 1.47–1.49 Å
N ×2; neighbours 4 H at 1.02 Å
N ×2; neighbours 4 H at 1.02 Å
O ×2; neighbours 1 S at 1.47 Å, 1 Cd at 2.26 Å
O ×2; neighbours 1 S at 1.47 Å, 1 Cd at 2.22 Å
O ×2; neighbours 1 S at 1.47 Å, 1 Cd at 2.28 Å
O ×2; neighbours 1 S at 1.48 Å, 1 Cd at 2.29 Å
O ×2; neighbours 1 S at 1.47 Å
O ×2; neighbours 1 S at 1.47 Å
O ×2; neighbours 1 S at 1.48 Å, 1 Cd at 2.29 Å
O ×2; neighbours 1 S at 1.49 Å, 1 Cd at 2.29 Å
O ×2; neighbours 1 S at 1.48 Å, 1 Cd at 2.32 Å
O ×2; neighbours 1 S at 1.47 Å, 1 Cd at 2.35 Å
O ×2; neighbours 1 S at 1.47 Å, 1 Cd at 2.38 Å
O ×2; neighbours 1 S at 1.49 Å, 1 Cd at 2.29 Å
O ×2; neighbours 1 H at 0.97 Å, 3 Cd at 2.22–2.26 Å
O ×2; neighbours 1 H at 0.97 Å, 3 Cd at 2.24–2.28 Å
O ×2; neighbours 2 H at 0.97 Å, 1 Cd at 2.29 Å
O ×2; neighbours 2 H at 0.97 Å, 1 Cd at 2.35 Å
Volume 367.2 Å³ per formula unit, formation energy −1080 kcal/mol

### Mg6YMo
Space group Amm2 (No. 38), 16 atoms in the conventional cell
Cell: a = 5.001 Å, b = 6.243 Å, c = 11.269 Å
Y ×2; neighbours 2 Mo at 2.89 Å, 10 Mg at 3.04–3.40 Å
Mg ×4; neighbours 8 Mg at 2.96–3.32 Å, 2 Y at 3.04–3.40 Å, 2 Mo at 3.15 Å
Mg ×2; neighbours 10 Mg at 3.07–3.32 Å, 2 Y at 3.13 Å
Mg ×4; neighbours 8 Mg at 3.01–3.26 Å, 2 Mo at 3.17–3.27 Å, 2 Y at 3.23 Å
Mg ×2; neighbours 10 Mg at 3.07–3.26 Å, 2 Mo at 3.12 Å
Mo ×2; neighbours 2 Y at 2.89 Å, 10 Mg at 3.12–3.27 Å
Volume 175.9 Å³ per formula unit, formation energy 40 kcal/mol

### Na14Ga4Sn4Si9S3O48
Space group P1 (No. 1), 246 atoms in the conventional cell
Cell: a = 8.859 Å, b = 15.367 Å, c = 21.647 Å, α = 90.34 °, β = 90.00 °, γ = 90.02 °
Na: neighbours 6 to 8 O at 2.26–3.03 Å
Ga: neighbours 5 to 6 O at 1.81–2.31 Å
Si: neighbours 4 O at 1.59–1.67 Å
Sn: neighbours 6 O at 1.93–2.27 Å
S: neighbours 4 O at 1.44–1.51 Å
O: neighbours 0 to 1 Si at 1.59–1.67 Å, 0 to 1 Ga at 1.81–2.31 Å, 0 to 3 Na at 2.26–3.03 Å, 0 to 1 S at 1.44–1.51 Å, 0 to 1 Sn at 1.93–2.27 Å
Volume 982.3 Å³ per formula unit, formation energy −4534 kcal/mol

### DyHo3
Space group I4/mmm (No. 139), 8 atoms in the conventional cell
Cell: a = 4.937 Å, c = 9.875 Å
Dy ×2; neighbours 12 Ho at 3.49 Å
Ho ×4; neighbours 8 Ho at 3.49 Å, 4 Dy at 3.49 Å
Ho ×2; neighbours 4 Dy at 3.49 Å, 8 Ho at 3.49 Å
Volume 120.4 Å³ per formula unit, formation energy 2 kcal/mol
Same arrangement of atoms: CsBa3, Pr3Sm, SrTb3, La3Sm
=====
The piece goes on here.

China Releases Jailed Christians; Pastor Detained

By BosNewsLife Asia Service china_christianity1 BEIJING, CHINA (BosNewsLife)-- Two more Christians detainees from 'Nanle County Christian Church' (NCCC) in China's central Henan province have been released, just days after Pastor Zhang Shaojie was sentenced to 12 years imprisonment, representatives confirmed Wednesday, July 9.

BREAKING NEWS: China Detains House Church Alliance Official

By Stefan J. Bos, Chief International Correspondent BosNewsLife BEIJING, CHINA (BosNewsLife)-- Chinese authorities have detained a key official of  an influential umbrella group of house churches in China as part of a wider crackdown on unauthorized worship in the country, rights activists and Chinese Christians saidThursday, June 2.

China “Detains, Tortures” Christian Rights Lawyer

By BosNewsLife Asia Service zhengenchong1BEIJING, CHINA (BosNewsLife)-- A Christian human rights attorney was recovering of his injuries Wednesday, June 24, after he was detained, interrogated and tortured by officials of China's Public Security Bureau (PSB), Christians said.

‘Chinese Pastor ‘Barely Alive’ After Torture In Prison’

By BosNewsLife Asia Service BEIJING, CHINA (BosNewsLife)-- A prominent Chinese pastor is “barely alive” after suffering various forms of torture in prison, his family and activists say. Zhang Shaojie of Nanle Country Christian Church in Henan Province is currently serving a 12-year prison sentence which began in 2014